Not So Volatile
Low VOC emissions from indoor cannabis cultivation facilities – good news for people and the planet?
Margot Lespade | | News
As cannabis legalization becomes increasingly common, there is growing concern over its environmental impact, particularly in indoor cultivation settings. In an effort to explore these effects, researchers from the Colorado Department of Public Health and Environment (CDPHE) examined air quality samples from three indoor cultivation facilities in Colorado (1). Despite these facilities’ high nuisance odors, they found the volatile organic compounds (VOCs) emissions rate to be low – even at large cultivation facilities. We spoke with the paper’s first author, Kaitlin Urso, to find out more.

The article is interrupted here by a table of results:
/*
Calculated electron affinities of radicals (gas phase, 298.15 K, ±0.02 eV)

| radical | anion | electron affinity (eV) |
| --- | --- | --- |
| CC(C)COC(=O)[N]CC(N)=O | CC(C)COC(=O)[N-]CC(N)=O | 3.221 |
| CC(C)COC(=O)N[CH]C(N)=O | CC(C)COC(=O)N[CH-]C(N)=O | 1.442 |
| CC(C)COC(=O)NCC([NH])=O | CC(C)COC(=O)NCC([NH-])=O | 3.386 |

* * *

Computed bonds broken and formed (gas phase, 298.15 K, bond dissociation enthalpies in kcal/mol, ±0.5 kcal/mol):

CCCC#CCC#N + S (hydrogen sulfide) → N#CCS + C#CCCC; broken C-C in CCCC#CCC#N 114.1, S-H in S (hydrogen sulfide) 90.9; formed C-S in N#CCS 64.4, C-H in C#CCCC 133.1; ΔH 205.0 - 197.5 = 7.5 kcal/mol

CP(C)c1nccc(C#CC=NO)n1 + F (hydrogen fluoride) → ON=CF + C#Cc1ccnc(P(C)C)n1; broken C-C in CP(C)c1nccc(C#CC=NO)n1 132.1, F-H in F (hydrogen fluoride) 136.3; formed C-F in ON=CF 119.5, C-H in C#Cc1ccnc(P(C)C)n1 133.8; ΔH 268.4 - 253.3 = 15.1 kcal/mol

Sc1ccc(Cl)o1 + OO (hydrogen peroxide) → O (water) + Oc1cc(S)oc1Cl; broken H-C in Sc1ccc(Cl)o1 121.1, O-O in OO (hydrogen peroxide) 50.1; formed H-O in O (water) 118.6, C-O in Oc1cc(S)oc1Cl 115.1; ΔH 171.2 - 233.7 = -62.5 kcal/mol
*/
Credit : Crystalweed /
What inspired this research?
In 2010, Colorado legalized medical marijuana stores and in 2014, recreational marijuana became legal to purchase. Since 2010 there has been a significant increase in the number of cannabis cultivation facilities in Colorado – there are now over 1,450. This prompted us to look into the effects of these facilities on air quality.
Prior to this study, there was very limited research on the air quality impacts of growing large quantities of cannabis in major metropolitan areas. But the studies that had been done showed that cannabis cultivations emit VOCs, which react with nitrogen oxides (NOx) emissions (mostly from cars or oil and gas activities) in the presence of sunlight to form ground-level ozone. Breathing ozone can negatively impact health in a variety of ways and damage sensitive vegetation and ecosystems in the environment.
Therefore, we pursued a sampling study to quantify the amount and type of VOCs emitted from growing cannabis commercially to establish a VOC emission factor for the industry (lbs/plant/day). The emission factor was used in combination with plant count data from the Colorado Department of Revenue to better understand the impact that cannabis cultivation facilities have on ozone formation – especially within our nonattainment area.
Could you tell me about your method?
It was pretty simple. We collected samples from four commercial cannabis cultivations (varying by size and cultivation method) at their heating, ventilation, and air conditioning (HVAC) exhaust points to quantify the type and amount of VOC emissions. Photoionization detectors (PIDs) were first used to establish trends, sampling times, and flow rates based on observed total VOC concentrations. Then Tenex Tube samples were collected at optimal sampling times, which we identified through PID data to get speciated concentrations. The tube results were then used to inform modeling impacts of ozone and particulate matter (PM).
What were your main findings?
Despite cannabis cultivation facilities’ high nuisance odors, we found the VOC emissions rate from the sampled indoor facilities to be low (2.13 lbs to 11.12 lbs of VOC/ton of cannabis harvested), even at large production facilities. The dominant terpenes from this sampling study were β-caryophyllene, D-limonene, terpinolene, α-pinene, β-pinene and β-myrcene respectively by concentration. Interestingly, the cannabis emissions exhaust profile lacked isoprene, a terpene commonly emitted from other plants that is highly reactive and has high potential to contribute to ozone formation. The low biogenic VOC emissions rate and the lack of isoprene from the cannabis cultivation facilities sampled resulted in a very low to negligible impact on both ozone formation (0.005 percent - 0.009 percent increase in ozone from cannabis cultivation) and PM2.5 formation (largest maximum 24-hour PM2.5 difference of 0.009 µg/m3) in the Denver Metro North Front Range Ozone Nonattainment Area.
Were any of these findings surprising?
With the high levels of odor, we expected to find more significant VOC emissions. Essentially, the study taught us that cannabis odors are a nuisance, but not a public health concern or environmental threat.
Do you have any plans for future studies in this area?
Later this year, we will publish the second half of this study that was focused on VOC concentrations observed within the cultivation facilities (as oppose to at the HVAC exhaust points).
Credit : Crystalweed /
- Urso et al., J. Air Waste Manag. Assoc. (2022). DOI: 10.1080/10962247.2022.2046206
Margot Lespade, Associate Editor, The Cannabis Scientist